Douwe Osinga's Blog: On killing our leaders

Sunday, September 25, 2005

Pat Robertson suggested a few weeks ago that the assassination of Hugo Chavez, the president of Venezuela would be an easy way out for the US, much easier than invading a country, like the US did with Iraq. Now, no matter what you might think of Robertson, Chavez or the general usefulness of trying to change the leadership of other countries, I think he has a point. It is just not in the advantage of the US (and by extension the rest of the west).

War is an expensive business, even for a country as rich as the US (let alone for any country that should get invaded). Having a small band of professionals kill the leader of a country you're not so happy with, is much cheaper both in money and in lives for both the invaders and the invadee. Still, the world didn't quite agree with Robertson to the point where he was forced to make his apologies. Now that might have to do a little with the fact that he actually suggested a target and not merely suggested a strategy, but I doubt it. Political assassination as a means of foreign policy is for some reason not done, which isn't that strange if it weren't for the fact that it is less done than invading countries.

There are theories that Saddam Husein had his secret agents plan the assassination of Bush Sr and that this had to do more with the last Gulf War than all the Weapons of Mass Destruction. It certainly seems to be the case that the Americans after the invasion tried to specifically kill Saddam with aimed bunker busting rockets. The Israelis certainly aim for Hamas leaders, so this whole killing of enemy leaders isn't totally strange. But it certainly is frowned upon.

I think that it is partly because it levels the playing field and it lowers the cost of attack. If any country could just reasonably cheap eliminate any foreign leader it didn't like, things would become very chaotic. You sometimes hear that instead of war, the leaders of a country should just play a game of cards and this would make things much more peaceful. Rubbish of course. If say, Liberia could invade the US with a near fifty percent chance of success, they would certainly be tempted. Same with assassinations. It would make war too cheap to be not an option for a president in trouble.

Currently the US is the only country with enough financial resources to afford itself the odd invading of another country. China might get there, but isn't. It is in the advantage therefore of the US to make war more expensive, not cheaper (and arguably by threatening the Soviets to take the cold war to space, the US did make it too expensive for the communists).

Exercise.
Repeat everything further on word for word.

Given.
____________
Computed geometry and vibrations (isolated molecules, Å, at the energy minimum)

O=C(Oc1ccc(OC(F)(F)F)c(NO)c1)[C@H]1C[C@H]2SCCC[C@@H]21, C15H16F3NO4S

40
O=C(Oc1ccc(OC(F)(F)F)c(NO)c1)[C@H]1C[C@H]2SCCC[C@@H]21
O 2.834 1.003 -4.673
C -2.326 -1.164 2.051
C 1.027 0.302 -3.283
C -3.712 -0.719 2.546
C 0.882 0.441 1.290
N 0.225 0.294 -4.435
O 1.326 1.550 1.190
F 3.752 0.601 -6.581
H 3.402 0.194 -0.211
H 4.282 0.819 -2.469
O 0.875 -0.471 0.273
H 0.506 1.028 -5.073
O -1.140 0.521 -4.122
C 2.755 0.218 -1.073
C 0.535 -0.029 -2.025
H -2.053 -2.121 2.504
F 2.882 -1.059 -5.518
H 0.085 1.774 3.512
C -1.266 0.109 3.982
H -1.149 -0.868 4.462
C 3.535 0.091 -5.383
H 0.567 -1.148 2.677
H -0.513 -0.240 -1.887
H 0.878 0.556 4.548
H -3.562 -1.355 4.612
C -3.801 -0.448 4.052
C 3.243 0.564 -2.327
C 0.203 -0.138 2.488
C -1.351 -0.097 2.473
H -4.003 0.188 2.010
S -2.724 0.886 4.675
H -1.576 -0.247 -4.499
F 4.713 -0.189 -4.825
C 1.406 -0.070 -0.949
H -2.346 -1.306 0.969
C 0.130 0.720 3.778
C 2.385 0.591 -3.410
H -4.815 -0.155 4.318
H -4.450 -1.486 2.303
H -1.638 0.861 2.030

Frequencies (harmonic, cm-1): 6, 17, 22, 33, 37, 66, 69, 95, 103, 108, 167, 177, 200, 222, 231, 260, 273, 309, 311, 343, 353, 362, 378, 383, 414, 436, 450, 463, 472, 529, 557, 565, 586, 604, 630, 640, 665, 682, 695, 722, 729, 744, 797, 817, 829, 847, 850, 855, 873, 895, 920, 933, 956, 966, 976, 990, 1008, 1021, 1048, 1051, 1071, 1099, 1107, 1132, 1153, 1160, 1176, 1190, 1199, 1212, 1218, 1220, 1242, 1247, 1258, 1279, 1281, 1296, 1298, 1314, 1318, 1327, 1331, 1353, 1376, 1385, 1399, 1430, 1466, 1468, 1484, 1491, 1499, 1504, 1541, 1651, 1667, 1815, 3016, 3024, 3033, 3034, 3037, 3077, 3084, 3086, 3090, 3109, 3152, 3217, 3231, 3236, 3528, 3823
Zero-point energy: 797 kJ/mol
Entropy at 298.15 K (vibrations below 60 cm^-1 counted as 60): 650.2 J/(mol K)
Rotational constants (GHz): 0.608, 0.075, 0.070

O=C(Oc1ccc(OC(F)(F)F)c(NO)c1)[C@H]1C[C@@H]2SCCC[C@H]21, C15H16F3NO4S

40
O=C(Oc1ccc(OC(F)(F)F)c(NO)c1)[C@H]1C[C@@H]2SCCC[C@H]21
C -2.362 -1.578 -0.591
H -1.706 -3.253 -1.752
H 1.554 -0.084 0.607
H 0.072 -2.459 -5.279
C 1.797 1.645 1.858
C -0.947 1.382 2.381
H -1.754 -0.397 -2.758
O 3.613 1.224 0.457
H 3.442 2.766 1.667
O -0.957 -0.580 0.988
C -2.170 -1.405 -2.705
S -2.074 -2.126 -4.343
F 3.015 4.561 4.760
C -0.226 2.422 2.954
C -0.280 0.499 1.548
C 2.230 3.532 4.501
C 1.072 0.612 1.273
H 0.004 -0.941 -4.389
N 3.182 1.788 1.685
H 0.617 -2.649 -1.000
C -3.376 -1.371 -1.751
O -2.022 0.812 -0.440
H -4.010 -2.249 -1.856
O 1.866 3.615 3.202
C 0.091 -2.098 -1.781
C 0.457 -2.669 -3.162
H -3.971 -0.463 -1.734
H -0.706 3.147 3.592
C -1.810 -0.299 -0.041
H 0.228 -3.737 -3.173
H -2.004 1.269 2.561
C 1.128 2.535 2.697
H -2.644 -2.231 0.231
H 4.302 0.614 0.733
H 0.401 -1.051 -1.714
H 1.533 -2.569 -3.323
C -1.407 -2.207 -1.656
F 1.183 3.584 5.324
C -0.253 -2.002 -4.345
F 2.889 2.410 4.773
____________

Solution.
Computed geometry and vibrations (isolated molecules, Å, at the energy minimum)

O=C(Oc1ccc(OC(F)(F)F)c(NO)c1)[C@H]1C[C@H]2SCCC[C@@H]21, C15H16F3NO4S

40
O=C(Oc1ccc(OC(F)(F)F)c(NO)c1)[C@H]1C[C@H]2SCCC[C@@H]21
O 2.834 1.003 -4.673
C -2.326 -1.164 2.051
C 1.027 0.302 -3.283
C -3.712 -0.719 2.546
C 0.882 0.441 1.290
N 0.225 0.294 -4.435
O 1.326 1.550 1.190
F 3.752 0.601 -6.581
H 3.402 0.194 -0.211
H 4.282 0.819 -2.469
O 0.875 -0.471 0.273
H 0.506 1.028 -5.073
O -1.140 0.521 -4.122
C 2.755 0.218 -1.073
C 0.535 -0.029 -2.025
H -2.053 -2.121 2.504
F 2.882 -1.059 -5.518
H 0.085 1.774 3.512
C -1.266 0.109 3.982
H -1.149 -0.868 4.462
C 3.535 0.091 -5.383
H 0.567 -1.148 2.677
H -0.513 -0.240 -1.887
H 0.878 0.556 4.548
H -3.562 -1.355 4.612
C -3.801 -0.448 4.052
C 3.243 0.564 -2.327
C 0.203 -0.138 2.488
C -1.351 -0.097 2.473
H -4.003 0.188 2.010
S -2.724 0.886 4.675
H -1.576 -0.247 -4.499
F 4.713 -0.189 -4.825
C 1.406 -0.070 -0.949
H -2.346 -1.306 0.969
C 0.130 0.720 3.778
C 2.385 0.591 -3.410
H -4.815 -0.155 4.318
H -4.450 -1.486 2.303
H -1.638 0.861 2.030

Frequencies (harmonic, cm-1): 6, 17, 22, 33, 37, 66, 69, 95, 103, 108, 167, 177, 200, 222, 231, 260, 273, 309, 311, 343, 353, 362, 378, 383, 414, 436, 450, 463, 472, 529, 557, 565, 586, 604, 630, 640, 665, 682, 695, 722, 729, 744, 797, 817, 829, 847, 850, 855, 873, 895, 920, 933, 956, 966, 976, 990, 1008, 1021, 1048, 1051, 1071, 1099, 1107, 1132, 1153, 1160, 1176, 1190, 1199, 1212, 1218, 1220, 1242, 1247, 1258, 1279, 1281, 1296, 1298, 1314, 1318, 1327, 1331, 1353, 1376, 1385, 1399, 1430, 1466, 1468, 1484, 1491, 1499, 1504, 1541, 1651, 1667, 1815, 3016, 3024, 3033, 3034, 3037, 3077, 3084, 3086, 3090, 3109, 3152, 3217, 3231, 3236, 3528, 3823
Zero-point energy: 797 kJ/mol
Entropy at 298.15 K (vibrations below 60 cm^-1 counted as 60): 650.2 J/(mol K)
Rotational constants (GHz): 0.608, 0.075, 0.070

O=C(Oc1ccc(OC(F)(F)F)c(NO)c1)[C@H]1C[C@@H]2SCCC[C@H]21, C15H16F3NO4S

40
O=C(Oc1ccc(OC(F)(F)F)c(NO)c1)[C@H]1C[C@@H]2SCCC[C@H]21
C -2.362 -1.578 -0.591
H -1.706 -3.253 -1.752
H 1.554 -0.084 0.607
H 0.072 -2.459 -5.279
C 1.797 1.645 1.858
C -0.947 1.382 2.381
H -1.754 -0.397 -2.758
O 3.613 1.224 0.457
H 3.442 2.766 1.667
O -0.957 -0.580 0.988
C -2.170 -1.405 -2.705
S -2.074 -2.126 -4.343
F 3.015 4.561 4.760
C -0.226 2.422 2.954
C -0.280 0.499 1.548
C 2.230 3.532 4.501
C 1.072 0.612 1.273
H 0.004 -0.941 -4.389
N 3.182 1.788 1.685
H 0.617 -2.649 -1.000
C -3.376 -1.371 -1.751
O -2.022 0.812 -0.440
H -4.010 -2.249 -1.856
O 1.866 3.615 3.202
C 0.091 -2.098 -1.781
C 0.457 -2.669 -3.162
H -3.971 -0.463 -1.734
H -0.706 3.147 3.592
C -1.810 -0.299 -0.041
H 0.228 -3.737 -3.173
H -2.004 1.269 2.561
C 1.128 2.535 2.697
H -2.644 -2.231 0.231
H 4.302 0.614 0.733
H 0.401 -1.051 -1.714
H 1.533 -2.569 -3.323
C -1.407 -2.207 -1.656
F 1.183 3.584 5.324
C -0.253 -2.002 -4.345
F 2.889 2.410 4.773